Dr. M nr. 7 – Sommer

Sommer by Dr. M., Belgian Ale, 6.4% ABV, 32 IBU.

Pours a lovely golden, clear body with a huge head, this one is obviously highly carbonated. Good lacing. Long lived head that ends up as a layer that is thin enough to be called a film. 

Dr. M nr. 7 - Sommer. Enjoyed 8 months after bottling.

Dr. M nr. 7 – Sommer. Enjoyed 8 months after bottling.

The aroma is very strong. Even through a 10 cm layer of quite dense, creamy head I get lovely crisp notes of Belgian yeast, light fruits and a light floral touch.

The taste is light sweet with a moderate bitter finish. The flavours follow the aroma, in addition I get some alcohol, maybe a bit too much, but the alcohol is quite clean and it’s fitting for the style, this is almost like a Duvel light.

The beer is quite lively carbonated, the texture is dry and the body is medium. An incredibly crisp and refreshing mouthfeel!

Conclusion: I deeply regret that I didn’t have this in the garden this summer, this must be the perfect summer beer! Crisp, refreshing with a gentle bite from the alcohol and the hops. 

Aroma:      7/10
Appearance: 4/5
Taste:      7/10
Palate:     4/5
Overall:    13/20
Ratebeer score: 3.5/5.0

ClubGonzo’s Mulligan Pale Ale

Mulligan Pale Ale by ClubGonzo, American Pale Ale, 5.8% ABV, 34 IBU.

After a couple of horrible weeks almost without any beer due to a rough cold followed by sinusitis, I’m ready to do some rating again. Or rather, try to do some rating. I’m not sure if I can trust my sense of smell right now, with all this penicillin in my system.

ClubGonzo Mulligan Pale Ale, Batch 22

ClubGonzo Mulligan Pale Ale, Batch 22

[calculated results, not part of this text]
<<<
## Relaxed crystal structures (computed, machine-learned potential, ±0.03 eV/atom)

MoWTe2SeS
Space group P3m1 (No. 156), 12 atoms in the conventional cell
Cell: a = 3.355 Å, c = 36.889 Å
Te ×1 at 0.6667 0.3333 0.3277
Te ×1 at 0.0000 0.0000 0.4203
Te ×1 at 0.0000 0.0000 0.5214
Te ×1 at 0.6667 0.3333 0.2263
Mo ×1 at 0.6667 0.3333 0.1001
Mo ×1 at 0.6667 0.3333 0.4708
W ×1 at 0.0000 0.0000 0.2770
W ×1 at 0.0000 0.0000 0.6550
Se ×1 at 0.6667 0.3333 0.6995
Se ×1 at 0.6667 0.3333 0.6104
S ×1 at 0.0000 0.0000 0.0595
S ×1 at 0.0000 0.0000 0.1409
Volume 179.8 Å³ per formula unit, formation energy -0.438 eV/atom

Na3YInP3O12
Space group P1 (No. 1), 120 atoms in the conventional cell
Cell: a = 9.014 Å, b = 9.031 Å, c = 22.134 Å, α = 89.89 °, β = 89.96 °, γ = 60.51 °
Na: neighbours 5 to 9 O at 2.19–3.02 Å
Y: neighbours 6 to 8 O at 2.12–2.68 Å
In: neighbours 6 O at 2.06–2.25 Å
P: neighbours 4 O at 1.51–1.57 Å
O: neighbours 1 P at 1.51–1.57 Å, 0 to 1 In at 2.06–2.25 Å, 0 to 3 Na at 2.19–3.02 Å, 0 to 2 Y at 2.12–2.68 Å
Volume 261.4 Å³ per formula unit, formation energy -2.740 eV/atom

PtN2I2
Space group P-1 (No. 2), 10 atoms in the conventional cell
Cell: a = 5.298 Å, b = 5.811 Å, c = 7.063 Å, α = 90.07 °, β = 108.10 °, γ = 104.13 °
Pt ×1 at 0.5000 0.0000 0.0000
Pt ×1 at 0.0000 0.0000 0.0000
I ×2 at 0.2001 0.8043 0.6510
I ×2 at 0.6844 0.4084 0.8156
N ×2 at 0.1499 0.2114 0.2635
N ×2 at 0.9778 0.7041 0.1507
Volume 99.9 Å³ per formula unit, formation energy 1.268 eV/atom

Ba6Sn7S20
Space group C2/c (No. 15), 132 atoms in the conventional cell
Cell: a = 24.384 Å, b = 6.321 Å, c = 23.023 Å, β = 90.18 °
Ba ×8 at 0.7364 0.8162 0.6011
Ba ×8 at 0.8442 0.2990 0.7010
Ba ×8 at 0.9631 0.7438 0.4244
Sn ×8 at 0.8266 0.2016 0.4995
Sn ×4 at 0.5000 0.3455 0.7500
Sn ×8 at 0.6425 0.2628 0.6759
Sn ×8 at 0.9123 0.8965 0.5983
S ×8 at 0.7605 0.3272 0.5700
S ×8 at 0.8413 0.8288 0.5059
S ×8 at 0.7218 0.1007 0.7133
S ×8 at 0.9920 0.7543 0.5572
S ×8 at 0.9022 0.2720 0.5714
S ×8 at 0.6339 0.6289 0.6694
S ×8 at 0.8463 0.7893 0.6671
S ×8 at 0.6294 0.1058 0.5784
S ×8 at 0.9378 0.5770 0.7870
S ×8 at 0.9657 0.0934 0.6819
Volume 887.1 Å³ per formula unit, formation energy -1.286 eV/atom

HfTiSiS2O12
Space group P1 (No. 1), 102 atoms in the conventional cell
Cell: a = 8.627 Å, b = 8.633 Å, c = 22.410 Å, α = 90.24 °, β = 90.01 °, γ = 119.96 °
Hf: neighbours 6 O at 1.90–2.22 Å
Ti: neighbours 6 O at 1.75–2.17 Å
Si: neighbours 4 O at 1.58–1.66 Å
S: neighbours 4 O at 1.44–1.48 Å
O: neighbours 0 to 1 S at 1.44–1.48 Å, 0 to 1 Ti at 1.75–2.17 Å, 0 to 1 Si at 1.58–1.66 Å, 0 to 1 Hf at 1.90–2.22 Å
Volume 241.0 Å³ per formula unit, formation energy -2.503 eV/atom

AlPO4
Space group P1 (No. 1), 6 atoms in the conventional cell
Cell: a = 4.584 Å, b = 4.590 Å, c = 4.778 Å, α = 84.30 °, β = 68.80 °, γ = 74.88 °
Al ×1 at 0.0228 0.1165 0.9709
P ×1 at 0.2548 0.2955 0.2684
O ×1 at 0.6148 0.2813 0.1209
O ×1 at 0.1873 0.1891 0.5931
O ×1 at 0.1020 0.7175 0.9881
O ×1 at 0.0684 0.6501 0.3087
Volume 90.5 Å³ per formula unit, formation energy -1.942 eV/atom


## Relaxed crystal structures (computed, ±0.05 eV per atom)

### Pm2ZnSi
Space group Fm-3m (No. 225), 16 atoms in the conventional cell
Cell: a = 7.131 Å
Pm ×8 at 0.7500 0.7500 0.7500
Zn ×4 at 0.5000 0.5000 0.5000
Si ×4 at 0.0000 0.0000 0.0000
Volume 90.6 Å³ per formula unit, formation energy -2.03 eV per formula unit
Same arrangement of atoms: Ca2MgPb, Eu2HgGe, Gd2ZnHg, MgDy2Cd

### Pm3Sm
Space group I4/mmm (No. 139), 8 atoms in the conventional cell
>>>
The text goes on here.

Oh no. My nose works. The first thing I notice when I smell this amber/orange-ish beer is… stinging alcohol! The dreaded, unpleasant, solvent-like notes that I for some reason seem to be the only one to pick up in ClubGonzo/JoKr beers. I should add that these notes are not the most obvious contributions to the aroma profile, the quite strong aroma is more dominated by pleasant, sweet and crisp tropical fruits.

So, how does the beer taste? Unfortunately not good at all. The stinging solvent notes are in front, and together with a floral, plant sap bitterness this is actually quite unpleasant. Could there be something wrong with this one? Or maybe my body wasn’t quite ready for a beer today? There are some good flavours as well, especially the caramel notes are nice, also some nice fruits.

The beer is quite light-bodied, the texture is dry and the carbonation is moderate.

Conclusion: so much solvent-like notes that I get goose bumps when I force the liquid down. Luckily the quite decent fruity notes are stronger than the unpleasant notes, especially in the aroma. I could be a bad bottle, it could be a sick rater. 

Aroma:      5/10
Appearance: 4/5
Taste:      5/10
Palate:     2/5
Overall:    8/20
Ratebeer score: 2.4/5.0